# Material
/*
Effects of one substituent, calculated (gas phase, 298.15 K, ±2 kJ/mol)

Deprotonation enthalpy

| substituent | molecule | product | deprotonation enthalpy (kJ/mol) |
| --- | --- | --- | --- |
| nitro | CN(C)CCCC[N+](=O)[O-] | CN(C)CCC[CH-][N+](=O)[O-] | 1484.7 |
| formyl | CN(C)CCCCC=O | CN(C)CCC[CH-]C=O | 1522.3 |
| acetyl | CC(=O)CCCCN(C)C | CC(=O)[CH-]CCCN(C)C | 1525.7 |
| carboxy | CN(C)CCCCC(=O)O | CN(C)CCC[CH-]C(=O)O | 1538.2 |
| methylsulfonyl | CN(C)CCCCS(C)(=O)=O | CN(C)CCC[CH-]S(C)(=O)=O | 1542.8 |
| methoxycarbonyl | COC(=O)CCCCN(C)C | COC(=O)[CH-]CCCN(C)C | 1550.1 |
| cyano | CN(C)CCCCC#N | CN(C)CCC[CH-]C#N | 1569.7 |
| carbamoyl | CN(C)CCCCC(N)=O | CN(C)CCC[CH-]C(N)=O | 1570.0 |

Proton affinity

| substituent | molecule | product | proton affinity (kJ/mol) |
| --- | --- | --- | --- |
| chloro | Sc1ccnc(Cl)n1 | Sc1ccnc(Cl)[nH+]1 | 865.8 |
| H | Sc1ccncn1 | Sc1ccnc[nH+]1 | 882.6 |
| carboxy | O=C(O)c1nccc(S)n1 | O=C(O)c1nccc(S)[nH+]1 | 883.5 |
| ethynyl | C#Cc1nccc(S)n1 | C#Cc1nccc(S)[nH+]1 | 890.1 |
| methyl | Cc1nccc(S)n1 | Cc1nccc(S)[nH+]1 | 903.2 |
| methylthio | CSc1nccc(S)n1 | CSc1nccc(S)[nH+]1 | 906.2 |
| methoxycarbonyl | COC(=O)c1nccc(S)n1 | COC(=O)c1nccc(S)[nH+]1 | 909.3 |
| dimethylphosphino | CP(C)c1nccc(S)n1 | CP(C)c1nccc(S)[nH+]1 | 912.1 |
| phenoxy | Sc1ccnc(Oc2ccccc2)n1 | Sc1ccnc(Oc2ccccc2)[nH+]1 | 912.4 |
| isopropyl | CC(C)c1nccc(S)n1 | CC(C)c1nccc(S)[nH+]1 | 912.9 |
| phenyl | Sc1ccnc(-c2ccccc2)n1 | Sc1ccnc(-c2ccccc2)[nH+]1 | 913.1 |
| carbamoyl | NC(=O)c1nccc(S)n1 | NC(=O)c1nccc(S)[nH+]1 | 915.8 |
| 4-methylphenyl | Cc1ccc(-c2nccc(S)n2)cc1 | Cc1ccc(-c2nccc(S)[nH+]2)cc1 | 921.3 |
| dimethylamino | CN(C)c1nccc(S)n1 | CN(C)c1nccc(S)[nH+]1 | 935.5 |
| aminomethyl | NCc1nccc(S)n1 | NCc1nccc(S)[nH+]1 | 940.2 |


# Calculated reaction energies (isolated molecules, 298.15 K, from a machine-learned potential, ±3 kJ/mol)

| reaction | type | heat of reaction (kJ/mol) | ΔG (kJ/mol) |
| --- | --- | --- | --- |
| Clc1csc(Cl)n1 + nitric acid (O[N+](=O)[O-]) = O=[N+]([O-])c1sc(Cl)nc1Cl + water (O) | nitration of the aromatic ring with nitric acid | -83.7 | -78.3 |
| Clc1csc(Cl)n1 + chlorine (ClCl) = Clc1nc(Cl)c(Cl)s1 + hydrogen chloride (Cl) | chlorination of the aromatic ring | -98.2 | -96.6 |
*/

# Request
Copy the lines above exactly.

# Reply
Effects of one substituent, calculated (gas phase, 298.15 K, ±2 kJ/mol)

Deprotonation enthalpy

| substituent | molecule | product | deprotonation enthalpy (kJ/mol) |
| --- | --- | --- | --- |
| nitro | CN(C)CCCC[N+](=O)[O-] | CN(C)CCC[CH-][N+](=O)[O-] | 1484.7 |
| formyl | CN(C)CCCCC=O | CN(C)CCC[CH-]C=O | 1522.3 |
| acetyl | CC(=O)CCCCN(C)C | CC(=O)[CH-]CCCN(C)C | 1525.7 |
| carboxy | CN(C)CCCCC(=O)O | CN(C)CCC[CH-]C(=O)O | 1538.2 |
| methylsulfonyl | CN(C)CCCCS(C)(=O)=O | CN(C)CCC[CH-]S(C)(=O)=O | 1542.8 |
| methoxycarbonyl | COC(=O)CCCCN(C)C | COC(=O)[CH-]CCCN(C)C | 1550.1 |
| cyano | CN(C)CCCCC#N | CN(C)CCC[CH-]C#N | 1569.7 |
| carbamoyl | CN(C)CCCCC(N)=O | CN(C)CCC[CH-]C(N)=O | 1570.0 |

Proton affinity

| substituent | molecule | product | proton affinity (kJ/mol) |
| --- | --- | --- | --- |
| chloro | Sc1ccnc(Cl)n1 | Sc1ccnc(Cl)[nH+]1 | 865.8 |
| H | Sc1ccncn1 | Sc1ccnc[nH+]1 | 882.6 |
| carboxy | O=C(O)c1nccc(S)n1 | O=C(O)c1nccc(S)[nH+]1 | 883.5 |
| ethynyl | C#Cc1nccc(S)n1 | C#Cc1nccc(S)[nH+]1 | 890.1 |
| methyl | Cc1nccc(S)n1 | Cc1nccc(S)[nH+]1 | 903.2 |
| methylthio | CSc1nccc(S)n1 | CSc1nccc(S)[nH+]1 | 906.2 |
| methoxycarbonyl | COC(=O)c1nccc(S)n1 | COC(=O)c1nccc(S)[nH+]1 | 909.3 |
| dimethylphosphino | CP(C)c1nccc(S)n1 | CP(C)c1nccc(S)[nH+]1 | 912.1 |
| phenoxy | Sc1ccnc(Oc2ccccc2)n1 | Sc1ccnc(Oc2ccccc2)[nH+]1 | 912.4 |
| isopropyl | CC(C)c1nccc(S)n1 | CC(C)c1nccc(S)[nH+]1 | 912.9 |
| phenyl | Sc1ccnc(-c2ccccc2)n1 | Sc1ccnc(-c2ccccc2)[nH+]1 | 913.1 |
| carbamoyl | NC(=O)c1nccc(S)n1 | NC(=O)c1nccc(S)[nH+]1 | 915.8 |
| 4-methylphenyl | Cc1ccc(-c2nccc(S)n2)cc1 | Cc1ccc(-c2nccc(S)[nH+]2)cc1 | 921.3 |
| dimethylamino | CN(C)c1nccc(S)n1 | CN(C)c1nccc(S)[nH+]1 | 935.5 |
| aminomethyl | NCc1nccc(S)n1 | NCc1nccc(S)[nH+]1 | 940.2 |


# Calculated reaction energies (isolated molecules, 298.15 K, from a machine-learned potential, ±3 kJ/mol)

| reaction | type | heat of reaction (kJ/mol) | ΔG (kJ/mol) |
| --- | --- | --- | --- |
| Clc1csc(Cl)n1 + nitric acid (O[N+](=O)[O-]) = O=[N+]([O-])c1sc(Cl)nc1Cl + water (O) | nitration of the aromatic ring with nitric acid | -83.7 | -78.3 |
| Clc1csc(Cl)n1 + chlorine (ClCl) = Clc1nc(Cl)c(Cl)s1 + hydrogen chloride (Cl) | chlorination of the aromatic ring | -98.2 | -96.6 |

Third Place Solution in Summer 2022 ROAR S1/S2 Series
Written by Vivian Zhu, a student from Vista del Lago High School, describing her experience and solution for her third place solution in Summer 2022 ROAR S1/S2 Series Competition.
Table of Contents
This report summarizes the experience of my work in the Berkeley Robot Open Autonomous Racing (ROAR) competition. The ROAR Competition S1/S2 is an autonomous racing competition hosted by University of California, Berkeley where high school and college students build and code simulated car models in a virtual Berkeley campus track built by the Berkeley FHL Vive Center for Enhanced Reality. The goal of the competition is to learn and race these cars for maximum speed without collisions. In the future, the learnings from this competition could be beneficial in real life to control electric cars like Teslas to automatically drive in the streets. During the competition and the study in ROAR academy, I learned the AI and autonomous car driving that inspired me to participate in this event and also introduced it to my high school’s machine learning club.
The map used in this competition is the Berkely Major map which has many sharp turns, bumps, and hilly areas likely to cause crashes. Before this competition, I was familiar with python coding and some machine learning concepts. Originally, I wanted to attempt the machine learning way, however, later I realized that it was too difficult to finish it in time. Therefore I decided to learn the existing PID control method from the baseline and hopefully improve it a little. I cloned the ROAR Github and studied the PID Controller code. I also learned from the blogs of previous winners and their githubs which are very helpful.
My approach to the competition stemmed from a series of trials and errors to optimize throttle control based on the roadmap factors, add a gradual speeding up method, and a location based hard coded speed control based on test run feedback. My code is open sourced and published in github
The test run video can be found below: .
Strategy and Design
The code was based around the PID controller in the baseline code The PID controller works like the following image: It is a negative feedback loop where the error is the new input into the system and triggers the alter control and motor (including throttle and steering).

The first step of the process was gathering information on the racing track to see where exactly in the map would cause possible collisions such as sharp turns or skinny narrow areas. The first diagram plots the path of the waypoints on the track from the sample code.

From here, I observed and noted down the areas where the car model might need to slow down to avoid collision. There are three separate types of obstacles the car model might face: sharp turns, big bumps in the mountains, and the winding roads. Each of the dots present a possible collision spot.
The following gif is a demonstration of a sharp turn that the car must anticipate in order to avoid collision and lower throttle to de-accelerate.

The following gif showed a bumpy area in the track, which I also reduced the throttle in the controller.

To further shorten the time yet be cautious of collisions, I did more careful analysis on the throttle in the previous blog’s sample code by capturing the throttle values along the whole track as shown in the diagram below. The diagram compares my model with the sample model in terms of throttle and speed. As shown in the diagram, the new model reduced the throttle to a less degree when hitting a risky area so that the car does not de-accelerate too much. It leads to an increase in speed consecutively overall along the track.
When I was gathering data from the diagram, I also had one observation that when the car model makes a big turn in a dangerous area, the previous code reduces the throttle to a very low value and the throttle stays in low value for a very long time. Maybe the long duration is not necessary which could reduce the speed too much. In order to save some time, I thought maybe after a sharp throttle decrease, I may increase the throttle little by little instead of staying at the low time for a long time. The throttle now balances between collision avoidance and speed optimization. As a result, the running time is decreased by several seconds with this gradual speed up method.

In order to achieve this, I built a series of if statements in the control that help control the throttle using a gradual method of speeding up. When the car model encountered the sharp turns, the gradualness of the method worked by recovering the throttle incrementally after a sharp decrease in a risky area. The increment is set to 0.3 per step (a value achieved after much testing and error).

Now that the design guideline was established, I ran the program multiple times to test for collisions and time to optimize the program even more. During the test run with Mr. Tianlun Zhang, he helped me notice that around some specific coordinates, collisions were very likely to occur. He gave me a great idea to box those collision spots and reduce the speed in those areas. An example of a crashing place is shown in the gif below. Since it included both bumps and winding roads, the car would frequently crash at this location.

To address this, I recorded the x,y, z coordinates of the collisions. Using those coordinates, I hard coded these areas using the if statements to box these locations. In the dangerous boxes, I made the throttle equal to 0 to avoid the potential collisions.

Conclusions and Next Steps
The ROAR Competition was overall very fulfilling and fun to participate in. Based on the trends in the previous test runs, I optimized the throttle to gradually increase and used a boxing method where frequent collisions occurred. Some advantages of the code are that it has a high speed with minimal collisions, and accounted for the difficult exceptions, which were very likely to crash, without sacrificing too much in speed. Some disadvantages of the code were that the design process was very time consuming to keep running and testing the car model in order to optimize the throttle duration and to determine the dangerous boxes. In addition, it would not be as flexible to another map. In the future, I would like to try incorporating some reinforcement learning into the algorithm so it can have more applications towards different maps by machine learning.
A special thanks to Dr. Allen Yang for the inspiring course of ROAR Academy and for all his support throughout the event and to Mr. Tianlun Zhang for helping with test running the initial code and suggesting boxing the dangerous areas of the map which improved the speed further without collisions.